So the waiting is over, the results are in and they are what they are. Congratulations to the winners and commiseration to the losers. As Brucie used to say "Good game, good game!
A few weeks ago I
posted on the Mrygold, Kenna, Holovatch and Berche (MKHB) predictions for the Sociology sub-panel 2014 rankings based on the Hirsch (H) index. Just to remind you, the H index basically trades off citations against volume of production. So, it is no use producing a lot that nobody cares enough about to cite. To do well on H you have to produce work that people read.
-- a data listing --
## Isomers of C5H8O3, computed (isolated molecules, 298.15 K, machine-learned potential, ±0.008 eV)

isomer,ΔH relative to the lowest isomer listed (eV)
O=C[C@@H]1C[C@@H](O)CO1,0.063
O=C[C@@H]1C[C@H](O)CO1,0.000
-- end --
So how did their predictions work out? Here's a graph I quickly ran off this morning. It plots 2014 REF GPA against MKHB's H index score. Looks like an impressive relationship there, but in fact the Pearson correlation is only 0.15 (the Spearman rank correlation, to be fair is 0.65).
(numbers from a calculation from elsewhere)
~~~
Computed bond lengths and angles (isolated molecules, atoms numbered as in the SMILES, hydrogens last)

NNc1n[nH]c(F)n1:

| bond | length (Å) |
| --- | --- |
| N1-N2 | 1.411 |
| N2-C3 | 1.372 |
| C3:N4 | 1.321 |
| N4:N5 | 1.376 |
| N5:C6 | 1.331 |
| C6-F7 | 1.308 |
| C6:N8 | 1.298 |
| N8:C3 | 1.371 |

| angle | value (degrees) |
| --- | --- |
| N1-N2-C3 | 117.6 |
| N2-C3-N4 | 123.0 |
| N2-C3-N8 | 120.8 |
| N4-C3-N8 | 116.2 |
| C3-N4-N5 | 101.1 |
| N4-N5-C6 | 108.7 |
| N5-C6-F7 | 121.1 |
| N5-C6-N8 | 113.2 |
| F7-C6-N8 | 125.7 |
| C6-N8-C3 | 100.8 |

OC1=C[C@H]1c1ccco1:

| bond | length (Å) |
| --- | --- |
| O1-C2 | 1.335 |
| C2=C3 | 1.289 |
| C3-C4 | 1.536 |
| C4-C5 | 1.475 |
| C5:C6 | 1.359 |
| C6:C7 | 1.433 |
| C7:C8 | 1.353 |
| C8:O9 | 1.362 |
| C4-C2 | 1.482 |
| O9:C5 | 1.362 |

| angle | value (degrees) |
| --- | --- |
| O1-C2-C3 | 148.5 |
| O1-C2-C4 | 144.6 |
| C3-C2-C4 | 66.9 |
| C2-C3-C4 | 62.6 |
| C3-C4-C5 | 121.3 |
| C3-C4-C2 | 50.5 |
| C5-C4-C2 | 121.5 |
| C4-C5-C6 | 132.4 |
| C4-C5-O9 | 117.5 |
| C6-C5-O9 | 110.1 |
| C5-C6-C7 | 106.4 |
| C6-C7-C8 | 106.0 |
| C7-C8-O9 | 110.6 |
| C8-O9-C5 | 106.9 |

C#C[C@H]1C[C@@]1(CCOC)SC:

| bond | length (Å) |
| --- | --- |
| C1#C2 | 1.206 |
| C2-C3 | 1.437 |
| C3-C4 | 1.512 |
| C4-C5 | 1.497 |
| C5-C6 | 1.514 |
| C6-C7 | 1.513 |
| C7-O8 | 1.412 |
| O8-C9 | 1.408 |
| C5-S10 | 1.777 |
| S10-C11 | 1.802 |
| C5-C3 | 1.527 |

| angle | value (degrees) |
| --- | --- |
| C1-C2-C3 | 178.7 |
| C2-C3-C4 | 120.2 |
| C2-C3-C5 | 121.7 |
| C4-C3-C5 | 59.0 |
| C3-C4-C5 | 61.0 |
| C4-C5-C6 | 118.0 |
| C4-C5-S10 | 115.3 |
| C4-C5-C3 | 60.0 |
| C6-C5-S10 | 117.0 |
| C6-C5-C3 | 115.9 |
| S10-C5-C3 | 118.5 |
| C5-C6-C7 | 113.9 |
| C6-C7-O8 | 108.8 |
| C7-O8-C9 | 111.3 |

OC[C@H]1CCC[C@H](O)N1:

| bond | length (Å) |
| --- | --- |
| O1-C2 | 1.422 |
| C2-C3 | 1.510 |
| C3-C4 | 1.520 |
| C4-C5 | 1.524 |
| C5-C6 | 1.525 |
| C6-C7 | 1.522 |
| C7-O8 | 1.430 |
| C7-N9 | 1.442 |
| N9-C3 | 1.458 |

| angle | value (degrees) |
| --- | --- |
| O1-C2-C3 | 107.6 |
| C2-C3-C4 | 111.4 |
| C2-C3-N9 | 108.6 |
| C4-C3-N9 | 109.4 |
| C3-C4-C5 | 110.2 |
| C4-C5-C6 | 110.2 |
| C5-C6-C7 | 111.3 |
| C6-C7-O8 | 111.4 |
| C6-C7-N9 | 109.7 |
| O8-C7-N9 | 114.2 |
| C7-N9-C3 | 114.8 |

c1ccc2c(c1)ncc1sccc12:

| bond | length (Å) |
| --- | --- |
| C1:C2 | 1.408 |
| C2:C3 | 1.375 |
| C3:C4 | 1.411 |
| C4:C5 | 1.416 |
| C5:C6 | 1.411 |
| C5:N7 | 1.376 |
| N7:C8 | 1.306 |
| C8:C9 | 1.416 |
| C9:S10 | 1.724 |
| S10:C11 | 1.719 |
| C11:C12 | 1.361 |
| C12:C13 | 1.429 |
| C6:C1 | 1.374 |
| C13:C9 | 1.391 |
| C13:C4 | 1.427 |

| angle | value (degrees) |
| --- | --- |
| C2-C1-C6 | 120.3 |
| C1-C2-C3 | 120.3 |
| C2-C3-C4 | 120.4 |
| C3-C4-C5 | 119.3 |
| C3-C4-C13 | 123.6 |
| C5-C4-C13 | 117.1 |
| C4-C5-C6 | 119.1 |
| C4-C5-N7 | 123.6 |
| C6-C5-N7 | 117.2 |
| C5-C6-C1 | 120.6 |
| C5-N7-C8 | 118.3 |
| N7-C8-C9 | 122.4 |
| C8-C9-S10 | 127.3 |
| C8-C9-C13 | 120.8 |

C#CCC/C(CC=C)=N/O:

| bond | length (Å) |
| --- | --- |
| C1#C2 | 1.205 |
| C2-C3 | 1.461 |
| C3-C4 | 1.526 |
| C4-C5 | 1.498 |
| C5-C6 | 1.505 |
| C6-C7 | 1.502 |
| C7=C8 | 1.332 |
| C5=N9 | 1.277 |
| N9-O10 | 1.410 |

| angle | value (degrees) |
| --- | --- |
| C1-C2-C3 | 178.6 |
| C2-C3-C4 | 111.3 |
| C3-C4-C5 | 114.5 |
| C4-C5-C6 | 117.7 |
| C4-C5-N9 | 117.8 |
| C6-C5-N9 | 124.4 |
| C5-C6-C7 | 110.0 |
| C6-C7-C8 | 123.9 |
| C5-N9-O10 | 111.4 |
~~~
-- end --
What is interesting is who is above and below the prediction line. The top 4 according to the 2014 REF ranking, York, Manchester, Cardiff and Lancaster, as well as Essex who come in at number 7 are all punching above their weight in H index terms. Another way of putting it is that the panel rated their outputs more highly than the research community (assuming that citation reflects, in the main, positive appreciation, significance, impact etc etc). Then there is the group that did less well than their H index suggests they should have, the OU, Warwick, Sussex, Brunel, Leicester and Queen's. If there is to be great wailing and gnashing of teeth then there is some justification for it from these guys.
Looking at this picture what strikes me most is how the H index really brings out three clusters of institutions: 1. Oxford, Manchester, Edinburgh, LSE and Cambridge where broadly speaking the H index and the REF evaluations agree in rating the institutions highly; 2. City, Goldsmiths, Manchester Met., East London and Roehampton where H index and REF agree in rating the institutions (relatively) poorly; 3. The crap shoot in the middle where the H index rates everyone about the same and where whatever it is that the REF panel members are thinking about , trading off and higgling over makes all the difference. It would be really nice to know what that was, but I guess nobody is telling...
Other snippets of information that may be worth knowing:
The Pearson correlation of REF GPA with number of staff submitted is 0.11 but the rank correlation is 0.60 ie roughly the same as with the H index. Having at least one member of the REF panel from your institution is also correlated (modestly) with GPA (Pearson = 0.09, Spearman = 0.52). And if you want to predict REF GPA without any direct measure of research quality then the way to go is to use number of staff submitted plus whether you have a REF sub-panel member. The multiple correlation with these two measures is 0.19 ie you get a better prediction from this than from knowing the institution's H index score. Now that is food for thought.
So champagne for some and sack-cloth and ashes for others. But actually we are all losers from this ridiculous and demeaning process. It's time for those who have come out of it smelling of roses (this time) to stand up in solidarity with those who have the faint whiff of the farmyard about them. There but for the grace of God etc.
And by the way, casting an eye over the rankings in a few cognate disciplines makes me think wtf!...